Which lines further on have "energy" in them? List them unchanged.

<<<
Relaxed crystal structures (calculated, ±0.7 kcal/mol per atom)

### CaPBrO8
Space group C2/c (No. 15), 44 atoms in the conventional cell
Cell: a = 21.847 Å, b = 6.322 Å, c = 6.962 Å, β = 94.43 °
Ca ×4 at 0.0000 0.3541 0.7500; neighbours 8 O at 2.30–2.78 Å
P ×4 at 0.0000 0.8369 0.7500; neighbours 4 O at 1.51–1.55 Å
Br ×4 at 0.2500 0.7500 0.0000
O ×8 at 0.0503 0.0098 0.7642; neighbours 1 P at 1.55 Å, 1 Ca at 2.44 Å
O ×8 at 0.4990 0.1920 0.9228; neighbours 1 P at 1.51 Å, 2 Ca at 2.30–2.45 Å
O ×8 at 0.1252 0.4045 0.8440; neighbours 1 O at 1.21 Å, 1 Ca at 2.78 Å
O ×8 at 0.3452 0.2171 0.0528; neighbours 1 O at 1.21 Å
Volume 239.7 Å³ per formula unit, formation energy −318 kcal/mol

### SrEuBiSbO6
Space group F-43m (No. 216), 40 atoms in the conventional cell
Cell: a = 8.417 Å
Sr ×4 at 0.0000 0.5000 0.0000; neighbours 12 O at 2.98 Å
Eu ×4 at 0.5000 0.5000 0.0000; neighbours 12 O at 2.98 Å
Bi ×4 at 0.7500 0.7500 0.2500; neighbours 6 O at 2.25 Å
Sb ×4 at 0.2500 0.7500 0.2500; neighbours 6 O at 1.96 Å
O ×24 at 0.0168 0.7500 0.2500; neighbours 1 Sb at 1.96 Å, 1 Bi at 2.25 Å, 2 Eu at 2.98 Å, 2 Sr at 2.98 Å
Volume 149.1 Å³ per formula unit, formation energy −500 kcal/mol


# Relaxed crystal structures (computed, from a machine-learned potential, ±0.05 eV per atom)

CH2O
Space group Pbcn (No. 60), 80 atoms in the conventional cell
Cell: a = 8.040 Å, b = 10.414 Å, c = 7.368 Å
H ×8 at 0.4902 0.7371 0.5570; neighbours 1 C at 1.09 Å
H ×8 at 0.8060 0.3920 0.9484; neighbours 1 C at 1.09 Å
H ×8 at 0.1406 0.1100 0.2139; neighbours 1 C at 1.09 Å
H ×8 at 0.3618 0.5970 0.5265; neighbours 1 C at 1.09 Å
H ×8 at 0.4567 0.0589 0.6383; neighbours 1 C at 1.09 Å
C ×4 at 0.0000 0.4993 0.7500; neighbours 2 H at 1.09 Å, 2 O at 1.41 Å
C ×8 at 0.2689 0.8625 0.6880; neighbours 2 H at 1.09 Å, 2 O at 1.40–1.42 Å
C ×8 at 0.9099 0.8334 0.3767; neighbours 2 H at 1.09 Å, 2 O at 1.40 Å
O ×4 at 0.5000 0.5942 0.7500; neighbours 2 C at 1.40 Å
O ×8 at 0.6309 0.0756 0.1804; neighbours 2 C at 1.41 Å
O ×8 at 0.7738 0.7712 0.2933; neighbours 2 C at 1.40 Å
Volume 30.8 Å³ per formula unit, formation energy -2.13 eV per formula unit

C2H4O
Space group P1 (No. 1), 49 atoms in the conventional cell
Cell: a = 4.391 Å, b = 4.780 Å, c = 20.187 Å, α = 86.87 °, β = 86.26 °, γ = 63.20 °
H ×1 at 0.0902 0.1298 0.5925; neighbours 1 C at 1.10 Å
H ×1 at 0.0779 0.9635 0.4879; neighbours 1 C at 1.09 Å
H ×1 at 0.9434 0.1716 0.8566; neighbours 1 C at 1.10 Å
H ×1 at 0.8144 0.9196 0.3115; neighbours 1 C at 1.10 Å
H ×1 at 0.5963 0.8112 0.4113; neighbours 1 C at 1.10 Å
H ×1 at 0.4383 0.2078 0.6062; neighbours 1 C at 1.09 Å
H ×1 at 0.4206 0.0909 0.2715; neighbours 1 C at 1.10 Å
H ×1 at 0.6720 0.0716 0.8126; neighbours 1 C at 1.10 Å
H ×1 at 0.4966 0.6082 0.5470; neighbours 1 C at 1.09 Å
H ×1 at 0.8329 0.4321 0.3049; neighbours 1 C at 1.10 Å
H ×1 at 0.4027 0.8437 0.1685; neighbours 1 C at 1.10 Å
H ×1 at 0.2055 0.9319 0.3721; neighbours 1 C at 1.10 Å
H ×1 at 0.8425 0.6899 0.5603; neighbours 1 C at 1.10 Å
H ×1 at 0.4006 0.1726 0.9174; neighbours 1 C at 1.10 Å
H ×1 at 0.7026 0.9208 0.1184; neighbours 1 C at 1.10 Å
H ×1 at 0.0216 0.6634 0.6589; neighbours 1 C at 1.09 Å
H ×1 at 0.1184 0.9891 0.0672; neighbours 1 C at 1.10 Å
H ×1 at 0.4735 0.9632 0.0165; neighbours 1 C at 1.10 Å
H ×1 at 0.9818 0.2050 0.7246; neighbours 1 C at 1.10 Å
H ×1 at 0.1216 0.4445 0.7651; neighbours 1 C at 1.10 Å
H ×1 at 0.1730 0.5331 0.8738; neighbours 1 C at 1.10 Å
H ×1 at 0.1487 0.5204 0.0095; neighbours 1 C at 1.10 Å
>>>

Volume 239.7 Å³ per formula unit, formation energy −318 kcal/mol
Volume 149.1 Å³ per formula unit, formation energy −500 kcal/mol
Volume 30.8 Å³ per formula unit, formation energy -2.13 eV per formula unit